Here we go again. The new philosophy of government is to never underestimate the stupidity of Americans. After all, we will swallow anything these days. There is no line Congress can draw in the sand that we will not step over in terms of complacent consent for politicians and bureaucrats, including the courts and police, to abuse their authorities.

Do Americans not understand that as long as we remain silent, doing nothing in response to these outrageous financial manipulations by Congress, they will continue to burden taxpayers with unsustainable governance? How many times do we have to be taken to the woodshed before we resist? Just as the majority of the world's economists predicted, TARP and both stimulus expenditures were eventually exposed as boondoggles. But how quickly Americans forget.

Once again Congress, with the full cooperation of the mainstream media, created a faux crisis to justify even more astronomical spending. For weeks Americans have been hammered with misinformation, half-truths, and, in some cases, outright lies relative to the debt ceiling. Broadcasters, with the sole exception of Judge Andrew Napolitano, warned in dire terms that to not raise the ceiling meant economic "Armageddon," borrowing President Obama's descriptor time and again.

I am aware of how difficult it is to accept certain truths of our times. Doing so requires letting go of deeply held norms that provide us with perceived security. Refusing gives each of us plausible deniability as truant citizens when it comes to our individual civic duty to remain vigilant. Unfortunately, freedom does not protect itself.

Americans refuse to admit that our governance is not what we think, that there is a terrible underlying fraud afoot, and that we are manipulated on a daily basis by powerful forces working in tandem to keep us uninformed: the two political parties - Democrats and Republicans - and the mainstream media.

All the mainstream news is choreographed to keep us in one camp or the other, and by doing so, the illusion is maintained that we are politically participating on an informed basis. When critics of the two parties' ideologies, policies, etc. surface, the media is able to squelch it by declaring such critics as kooks and extremists as a means of marginalizing the data and keeping it from us.

All year long, the mainstream media systematically deliver sanitized but highly divisive information specifically designed to drive our opinions in one narrow political direction or another, depending upon which broadcasters you patronize, whether watching, listening, or reading.

It is the proverbial easy button. It keeps us anesthetized to the slow creep of authority over our daily lives, to the dual legal system fraudulently operating under our very noses, and to the abdication of the U.S. Constitution in favor of United Nations dictates and global governance via such organizations as the World Trade Organization, the International Monetary Fund, and the G20.

From the beginning of the Social Security system in America, there was a clear mandate from taxpayers: Take care of our disabled, whether because of birth defect, illness, accident, or warfare. Americans have insisted, and been more than willing to fund, the care of our developmentally and intellectually disabled people.

(a data listing from elsewhere)
____________
# Crystal structures (calculated, ±3 kJ/mol per atom)

### Cr3P4O16
Space group C2 (No. 5), 92 atoms in the conventional cell
Cell: a = 19.119 Å, b = 6.248 Å, c = 10.512 Å, β = 91.04 °
Cr ×4 at 0.1553 0.5034 0.0009; neighbours 6 O at 1.75–2.03 Å
Cr ×4 at 0.3445 0.9964 0.5056; neighbours 6 O at 1.75–2.03 Å
Cr ×4 at 0.2500 0.7504 0.7503; neighbours 6 O at 1.90–2.01 Å
P ×4 at 0.0885 0.3287 0.2445; neighbours 4 O at 1.45–1.60 Å
P ×4 at 0.2021 0.9985 0.4977; neighbours 4 O at 1.49–1.59 Å
P ×4 at 0.4084 0.1534 0.2557; neighbours 4 O at 1.51–1.54 Å
P ×4 at 0.2020 0.0044 0.9985; neighbours 4 O at 1.49–1.59 Å
O ×4 at 0.3473 0.6853 0.7536; neighbours 1 P at 1.52 Å, 1 Cr at 1.90 Å
O ×4 at 0.0984 0.4888 0.3627; neighbours 1 P at 1.60 Å, 1 Cr at 1.75 Å
O ×4 at 0.2586 0.0356 0.3913; neighbours 1 P at 1.59 Å, 2 Cr at 2.01–2.03 Å
O ×4 at 0.0188 0.7560 0.7250; neighbours 1 P at 1.54 Å
O ×4 at 0.1586 0.1936 0.5208; neighbours 1 P at 1.50 Å, 1 Cr at 1.91 Å
O ×4 at 0.4057 0.0051 0.3723; neighbours 1 P at 1.54 Å, 1 Cr at 1.84 Å
O ×4 at 0.1583 0.8044 0.4734; neighbours 1 P at 1.49 Å, 1 Cr at 1.94 Å
O ×4 at 0.3416 0.6998 0.0266; neighbours 1 P at 1.50 Å, 1 Cr at 1.92 Å
O ×4 at 0.0937 0.5198 0.8668; neighbours 1 P at 1.53 Å, 1 Cr at 1.82 Å
O ×4 at 0.1581 0.8110 0.0215; neighbours 1 P at 1.49 Å, 1 Cr at 1.93 Å
O ×4 at 0.2578 0.9681 0.8901; neighbours 1 P at 1.59 Å, 2 Cr at 2.01 Å
O ×4 at 0.0187 0.2366 0.2408; neighbours 1 P at 1.45 Å
O ×4 at 0.2410 0.5402 0.8920; neighbours 1 P at 1.59 Å, 2 Cr at 2.00–2.03 Å
O ×4 at 0.2582 0.9638 0.6095; neighbours 1 P at 1.59 Å, 2 Cr at 2.00 Å
O ×4 at 0.4003 0.9961 0.8683; neighbours 1 P at 1.60 Å, 1 Cr at 1.75 Å
O ×4 at 0.3481 0.3106 0.2541; neighbours 1 P at 1.51 Å, 1 Cr at 1.91 Å
Volume 313.9 Å³ per formula unit, formation energy -4735 kJ/mol

### CrPO4
Space group P2_1/c (No. 14), 24 atoms in the conventional cell
Cell: a = 5.166 Å, b = 9.105 Å, c = 8.741 Å, β = 120.09 °
Cr ×4 at 0.1164 0.8677 0.9447; neighbours 5 O at 1.87–2.02 Å
P ×4 at 0.7984 0.5887 0.7141; neighbours 4 O at 1.50–1.58 Å
O ×4 at 0.9735 0.3331 0.1221; neighbours 1 P at 1.50 Å, 1 Cr at 1.90 Å
O ×4 at 0.4924 0.6585 0.6461; neighbours 1 P at 1.52 Å, 1 Cr at 1.87 Å
O ×4 at 0.8009 0.4208 0.7386; neighbours 1 P at 1.54 Å, 1 Cr at 1.92 Å
O ×4 at 0.8808 0.9107 0.0622; neighbours 1 P at 1.58 Å, 2 Cr at 1.99–2.02 Å
Volume 88.9 Å³ per formula unit, formation energy -1312 kJ/mol

### CrP4O12
Space group P2_1/c (No. 14), 68 atoms in the conventional cell
Cell: a = 7.984 Å, b = 8.797 Å, c = 14.928 Å, β = 121.92 °
Cr ×4 at 0.3461 0.2527 0.4995; neighbours 6 O at 1.80–1.94 Å
P ×4 at 0.6867 0.0149 0.1472; neighbours 4 O at 1.49–1.57 Å
P ×4 at 0.3205 0.0037 0.1465; neighbours 4 O at 1.44–1.60 Å
P ×4 at 0.0250 0.4971 0.8551; neighbours 4 O at 1.45–1.63 Å
P ×4 at 0.6111 0.9856 0.6466; neighbours 4 O at 1.50–1.57 Å
O ×4 at 0.1380 0.9098 0.7526; neighbours 2 P at 1.56–1.63 Å
O ×4 at 0.4099 0.8677 0.9375; neighbours 1 P at 1.49 Å, 1 Cr at 1.94 Å
O ×4 at 0.6339 0.5893 0.2480; neighbours 2 P at 1.57–1.60 Å
O ×4 at 0.7417 0.8641 0.9323; neighbours 1 P at 1.54 Å, 1 Cr at 1.80 Å
O ×4 at 0.8797 0.8722 0.5648; neighbours 1 P at 1.50 Å, 1 Cr at 1.88 Å
O ×4 at 0.7664 0.8782 0.1201; neighbours 1 P at 1.51 Å, 1 Cr at 1.88 Å
O ×4 at 0.4737 0.3822 0.1175; neighbours 1 P at 1.50 Å, 1 Cr at 1.91 Å
O ×4 at 0.1911 0.6257 0.6190; neighbours 1 P at 1.44 Å
O ×4 at 0.5409 0.8638 0.5638; neighbours 1 P at 1.50 Å, 1 Cr at 1.91 Å
O ×4 at 0.9414 0.8688 0.3726; neighbours 1 P at 1.45 Å
____________

Once again, however, Illinois' developmentally disabled community is taking an undeserved hit with $76 million in cuts in the governor's proposed Fiscal Year 2012 budget that translates into $540,000 in cuts for Rock Island County, alone. The $76 million represents approximately 6 percent of a $1.2-billion budget for services for 40,000 developmentally disabled individuals in Illinois, leaving a waiting list of 21,000 that includes adults, children, and infants.

Other sources of funding, such as grants from United Way and other not-for-profit organizations, work to fill some of the funding gaps, but these organizations are also struggling, resulting in less available resources each year.

____________
# CaCrF5 polymorphs (computed, machine-learned potential, ±1.1 kcal/mol)

1) C2/c, 97.9 Å³ per formula unit, energy above the lowest 0.0 kcal/mol; a = 8.937 Å, b = 6.437 Å, c = 7.505 Å, β = 114.9 °
   Ca (0.000, 0.456, 0.250): 7 F at 2.20–2.46 Å
   Cr (0.500, 0.500, 0.000): 6 F at 1.86–1.94 Å
   F (0.270, 0.479, 0.382): 1 Cr at 1.86 Å, 1 Ca at 2.20 Å
   F (0.000, 0.074, 0.250): 2 Cr at 1.94 Å, 1 Ca at 2.46 Å
   F (0.012, 0.293, 0.971): 1 Cr at 1.90 Å, 2 Ca at 2.29–2.38 Å

2) P2_1/c, 96.1 Å³ per formula unit, energy above the lowest 0.3 kcal/mol; a = 5.428 Å, b = 10.065 Å, c = 7.476 Å, β = 109.8 °
   Ca (0.030, 0.020, 0.255): 7 F at 2.20–2.50 Å
   Cr (0.608, 0.754, 0.400): 6 F at 1.85–1.94 Å
   F (0.892, 0.878, 0.445): 1 Cr at 1.93 Å, 2 Ca at 2.31–2.37 Å
   F (0.854, 0.613, 0.495): 1 Cr at 1.91 Å, 2 Ca at 2.29–2.35 Å
   F (0.617, 0.396, 0.191): 1 Cr at 1.85 Å, 1 Ca at 2.20 Å
   F (0.671, 0.139, 0.138): 1 Cr at 1.85 Å, 1 Ca at 2.20 Å
   F (0.638, 0.703, 0.159): 2 Cr at 1.93 Å, 1 Ca at 2.50 Å

---

# CaCrGe2O6 polymorphs (±7 meV/atom)

A) P-1, 122.4 Å³ per formula unit, energy above the lowest 0 meV/atom
   Ca: 8 O at 2.31–2.84 Å
   Cr: 6 O at 2.04–2.40 Å
   Ge: 4 O at 1.70–1.82 Å
   O: 1 to 2 Ge at 1.70–1.82 Å, 1 to 2 Ca at 2.31–2.84 Å, 0 to 2 Cr at 2.04–2.40 Å

B) P2_1/c, 122.1 Å³ per formula unit, energy above the lowest 0 meV/atom
   Ca: 8 O at 2.31–2.80 Å
   Cr: 6 O at 2.04–2.39 Å
   Ge: 4 O at 1.70–1.81 Å
   O: 1 to 2 Ge at 1.70–1.81 Å, 1 to 2 Ca at 2.31–2.80 Å, 0 to 2 Cr at 2.04–2.39 Å

C) P2_1/c, 119.1 Å³ per formula unit, energy above the lowest 6 meV/atom
   Ca: 8 O at 2.33–3.02 Å
   Cr: 6 O at 2.01–2.43 Å
   Ge: 4 to 5 O at 1.70–2.12 Å
   O: 1 to 2 Ge at 1.70–2.12 Å, 1 to 2 Ca at 2.33–3.02 Å, 0 to 2 Cr at 2.01–2.43 Å

---

# CaCrP2O7 polymorphs (±7 kJ/mol)

A) P-1, 128.0 Å³ per formula unit, relative energy 0.0 kJ/mol
   Ca: 8 O at 2.31–2.80 Å
   Cr: 5 O at 2.03–2.38 Å
   P: 4 O at 1.50–1.61 Å
   O: 1 to 2 P at 1.50–1.61 Å, 0 to 1 Cr at 2.03–2.38 Å, 0 to 2 Ca at 2.31–2.80 Å

B) P-1, 130.3 Å³ per formula unit, relative energy 9.6 kJ/mol
   Ca: 7 O at 2.27–2.64 Å
   Cr: 5 O at 2.04–2.38 Å
   P: 4 O at 1.50–1.61 Å
   O: 1 to 2 P at 1.50–1.61 Å, 0 to 1 Cr at 2.04–2.38 Å, 0 to 2 Ca at 2.27–2.64 Å

C) P2_1/c, 130.1 Å³ per formula unit, relative energy 38.3 kJ/mol
   Ca: 7 O at 2.30–2.82 Å
   Cr: 6 O at 2.05–2.37 Å
   P: 4 O at 1.50–1.61 Å
   O: 1 to 2 P at 1.50–1.61 Å, 0 to 2 Ca at 2.30–2.82 Å, 0 to 2 Cr at 2.05–2.37 Å

---

# CaCrSi2O6 polymorphs (±1.5 kcal/mol)

A) P-1, 114.4 Å³ per formula unit, energy above the lowest 0.0 kcal/mol; a = 5.216 Å, b = 6.561 Å, c = 6.975 Å, α = 85.6 °, β = 77.7 °, γ = 79.0 °
   Ca: 8 O at 2.27–2.93 Å
   Cr: 6 O at 2.04–2.38 Å
   Si: 4 O at 1.57–1.69 Å
   O: 1 to 2 Si at 1.57–1.69 Å, 1 to 2 Ca at 2.27–2.93 Å, 0 to 2 Cr at 2.04–2.38 Å

B) Pbca, 122.0 Å³ per formula unit, energy above the lowest 8.5 kcal/mol; a = 5.398 Å, b = 18.940 Å, c = 9.546 Å
   Ca: 6 O at 2.22–2.40 Å
   Cr: 5 O at 2.00–2.43 Å
   Si: 4 O at 1.59–1.70 Å
   O: 1 to 2 Si at 1.59–1.70 Å, 0 to 1 Cr at 2.00–2.43 Å, 0 to 2 Ca at 2.22–2.40 Å

---

# CaCu polymorphs (±7 meV/atom)

A) P2_1/m, 47.7 Å³ per formula unit, energy above the lowest 0 meV/atom; a = 5.826 Å, b = 4.241 Å, c = 19.370 Å, β = 94.3 °
   Ca: 7 Cu at 3.03–3.23 Å, 10 Ca at 3.75–4.24 Å
   Cu: 2 Cu at 2.51 Å, 7 Ca at 3.03–3.23 Å
B) Pnma, 47.7 Å³ per formula unit, energy above the lowest 0 meV/atom; a = 38.600 Å, b = 4.243 Å, c = 5.826 Å
____________

Kyle Rick, executive director of the Arc of Rock Island County, explains: "This community of individuals, including the severely developmentally and intellectually disabled, through no fault of their own, needs the most support, but is least able to ask for it, or defend itself against any decrease in resources."

Across the state, calls are being made and letters and petitions are being sent to lobby Illinois legislators to recalculate the cuts to the developmentally disabled community, because cuts will mean job reductions and the loss of critical services that are often the only lifeline these individuals possess.

As Rick wrote in a letter to State Representative Patrick Verschoore: "From Fiscal Year 2002 through the proposed Fiscal Year 2012 [budget], an 11-year period, we will have had only three increases to keep up with inflation, four years with nothing, and four years of cuts. ... The cuts in Fiscal Year 2012 will be the most severe yet."

Skies above Iowa, north of Waterloo, March 1, 2011.

Take a second look the next time you see jet-streams way up in the atmosphere. Are they lingering for a long time? Do you see a pattern or grids forming? These are not commercial airlines creating these trails in the sky.

Geo-engineering programs that claim to prevent global warming by spraying toxins into our atmosphere are commonly referred to as "chemtrails." Most people assume the white, fluffy trails being emitted from some jets as they fly across the sky are condensation trails from exhaust, or "contrails." But common sense informs us that contrails do not occur in crisscross grids across the sky, remain overhead long after the plane(s) have left the sky, or continue to expand throughout the day, culminating in a veil of fog that eventually falls to the earth.

Chemtrails have become a common occurrence both nationwide and around the world, delivering massive doses of toxic materials over not just our farmlands and homesteads but also over some of the planet's most pristine environments, including Mount Shasta in California and remote areas of the Hawaiian islands.

What are you willing to do to stop Congress permitting the largest energy companies, such as Exxon and BP, from purchasing excessive numbers of oil-drilling leases from the federal Department of the Interior's Bureau of Land Management in areas designated for oil extraction? The oil giants then allow the leases to remain dormant for the entire length of the contracts. Why? Because these drilling leases are bought specifically to prevent medium-to-small drillers from competitively extracting the oil, thereby shrinking the oil supply, especially domestically.

Controlling the leases but letting them sit idle gives the oil giants even greater monopolistic control of the supply of oil, guaranteeing maximum profits while eliminating thousands of American jobs. Congress and the Bureau of Land Management are perpetuating America dependence on, and further enriching, foreign countries, as well as protecting big oil's own considerable investments in drilling sites abroad.

To top off this perfectly loathsome economic policy, these same big-oil giants receive huge annual taxpayer subsidies in the billions of dollars, even though they enjoy obscene profits but pay less than 5 percent in taxes - and, more often than not, no taxes at all!

"Men who destroyed their own companies and plunged the world into financial crisis walked away from the wreckage with their fortunes intact." - Inside Job

The Academy Award-winning documentary Inside Job, directed by Charles Ferguson, is now out on DVD. The film, narrated by Matt Damon, documents the origins of the financial meltdown that defined the end of George W. Bush's second term, and the fallout that is defining Barack Obama's presidency.

Inside Job is well-crafted, pulls no punches, and is a must-rent DVD for anyone who wants to understand in layman's terms who and what caused the financial "Armageddon" that continues to plague global and domestic markets. Most importantly, Inside Job showcases how nothing has changed - and it's about to happen all over again if we don't wise up.

How's this for a conspiracy theory? A global agenda, unveiled in 1992 during the United Nations Conference on Environment & Development (UNCED, also known as the Rio Earth Summit), that is being progressively implemented in every level of government in America through a United Nations (UN) initiative called Sustainable Development Agenda 21. Agenda 21, as it is referred to in the UN's own documentation (, is "a comprehensive plan of action to be taken globally, nationally, and locally by organizations of the United Nations System, Governments, and Major Groups in every area in which human impacts [sic] on the environment."

Its purpose: to centrally own and control the planet's resources under the guise of "smart planning" and "sustainable development." In fact, for most UN-accredited non-governmental organizations (NGOs), Agenda 21 is synonymous with sustainable development.

The two primary goals of Agenda 21 are to (1) decrease the world population to "sustainable" levels as a means to effectively control labor, the planet's number-one resource, and (2) eradicate individual property rights via comprehensive land-use planning that dictates land use according to a global master plan that includes control of everything from food to health to energy to security, and the list goes on.

Locally, in Scott County, the slow incremental steps of this globalist agenda are wide open for all to see. On February 3, the Scott County Board of Supervisors voted 5-0 to adopt the state of Iowa's "Smart Planning Principles" as part of its Comprehensive Plan. The language of such principles sounds laudable on the surface: collaboration, efficiency, diversity, revitalization. Who could not be for these principles?

SECC911For the past decade, taxpayers have felt helpless while Congress, along with the host of bureaucrats behind the scenes, spends our tax dollars like drunken sailors. Well, we may not be able to effect the change we desire at the federal level, but we absolutely can create such change here at home, at the city and county levels.

Since 2007, the creation, via Iowa Code 28E (new legislation that allows the formation of intergovernmental agreements to include emergency-management projects that cede jurisdictional authority to a newly created body), of the Scott Emergency Communications Center (SECC) has ballooned into a massive new expenditure on the backs of Scott County taxpayers.

Through a series of ever-intrusive policies, including burgeoning agency authority in the newly established SECC board that is autonomous of county supervisory oversight, and a "no-cap tax levy" as an ongoing and mandatory means to pay for the facility, including its building and operations, the SECC is scheduled to open for business in late March 2011.

Thomas E. Woods Jr.'s recent Nullification: How to Resist Federal Tyranny in the 21st Century is a must-read book to understand what is at stake for each of us in the states, and what we the people can do to restore our constitutionally protected liberties.

But before we can restore anything, we must first be clear about what is lost, and how we lost it. In Chapter 4, "What Is (or Are) the United States, Anyway?" Woods opens with a fascinating inquiry: "Was the United States created by a group of independent political societies that established a federal government as their agent, reserving all undelegated powers to themselves? Or was the United States the creation of a single, undifferentiated American people?"

Woods asserts that the federal government was created by America's original 13 colonies, operating as separate and distinct states, which established a compact, known as the Constitution for the United States of America, for dealing with foreign nations, common defense when necessary, and commerce between the 13 chartered states.

History, when studied in earnest, reveals that the various states' ratification documents accepting the Constitution emphasized one dominant, overarching principle: Powers not specifically enumerated to the federal government in the Constitution are automatically retained by the individual states. No exceptions.

William M. Johnson

William M. Johnson was my maternal uncle, who joined his wife of 62 years, Carm, when he passed quietly on December 30, 2010. He was 88 years old, and a treasure to me who, over these past four years, shared a rich and detailed view into my family's history. His perspectives and memories of his generation's era are invaluable.

## Relaxed crystal structures (computed, ±1.2 kcal/mol per atom)

FeBiAsO
Space group P4/nmm (No. 129), 8 atoms in the conventional cell, origin choice 2
Cell: a = 3.872 Å, c = 8.925 Å
Fe ×2 at 0.2500 0.7500 0.5000; neighbours 4 As at 2.40 Å, 4 Fe at 2.74 Å
Bi ×2 at 0.7500 0.7500 0.8581; neighbours 4 O at 2.31 Å, 4 As at 3.26 Å
As ×2 at 0.7500 0.7500 0.3401; neighbours 4 Fe at 2.40 Å, 4 Bi at 3.26 Å
O ×2 at 0.2500 0.7500 0.0000; neighbours 4 Bi at 2.31 Å
Volume 66.9 Å³ per formula unit, formation energy -40 kcal/mol

PtN2F6
Space group Fm-3m (No. 225), 36 atoms in the conventional cell
Cell: a = 8.641 Å
Pt ×4 at 0.5000 0.0000 0.0000; neighbours 6 F at 1.85 Å
N ×8 at 0.2500 0.7500 0.7500
F ×24 at 0.7137 0.0000 0.0000; neighbours 1 Pt at 1.85 Å
Volume 161.3 Å³ per formula unit, formation energy 83 kcal/mol

CaNiIn2
Space group Cmcm (No. 63), 16 atoms in the conventional cell
Cell: a = 4.289 Å, b = 10.418 Å, c = 7.507 Å
Ca ×4 at 0.0000 0.4384 0.7500; neighbours 3 Ni at 2.92–3.14 Å, 10 In at 3.26–3.41 Å, 4 Ca at 3.97–4.29 Å
In ×8 at 0.0000 0.1495 0.9471; neighbours 3 Ni at 2.66–2.70 Å, 4 In at 2.96–3.21 Å, 5 Ca at 3.26–3.41 Å
Ni ×4 at 0.5000 0.2186 0.7500; neighbours 6 In at 2.66–2.70 Å, 3 Ca at 2.92–3.14 Å
Volume 83.9 Å³ per formula unit, formation energy -39 kcal/mol

Co3MnN3
Space group P2_1/m (No. 11), 14 atoms in the conventional cell
Cell: a = 5.798 Å, b = 3.836 Å, c = 6.264 Å, β = 107.53 °
Mn ×2 at 0.5951 0.2500 0.8634; neighbours 3 N at 1.88–1.92 Å, 2 Co at 2.66 Å
Co ×2 at 0.8105 0.7500 0.6586; neighbours 4 N at 1.90–1.99 Å, 2 Co at 2.52 Å
Co ×2 at 0.2855 0.7500 0.6684; neighbours 4 N at 1.88–1.96 Å, 2 Mn at 2.66 Å
Co ×2 at 0.9335 0.7500 0.1392; neighbours 5 N at 1.91–2.10 Å, 2 Co at 2.52 Å
N ×2 at 0.7485 0.2500 0.6390; neighbours 4 Co at 1.88–1.95 Å, 1 Mn at 1.88 Å
N ×2 at 0.2725 0.2500 0.6740; neighbours 1 Mn at 1.89 Å, 4 Co at 1.91–1.99 Å
N ×2 at 0.8901 0.2500 0.1086; neighbours 5 Co at 1.90–2.10 Å, 1 Mn at 1.92 Å
Volume 66.4 Å³ per formula unit, formation energy 28 kcal/mol

Co3P4O16
Space group P2_1 (No. 4), 46 atoms in the conventional cell
Cell: a = 8.658 Å, b = 7.307 Å, c = 9.054 Å, β = 111.64 °
Co ×2 at 0.4982 0.9716 0.7560; neighbours 6 O at 1.84–2.13 Å
Co ×2 at 0.9969 0.5026 0.7422; neighbours 6 O at 1.83–2.01 Å
Co ×2 at 0.4266 0.8862 0.2397; neighbours 5 O at 1.76–2.18 Å
P ×2 at 0.3340 0.2856 0.9143; neighbours 4 O at 1.51–1.55 Å
P ×2 at 0.1410 0.8038 0.5841; neighbours 4 O at 1.51–1.55 Å
P ×2 at 0.3422 0.2157 0.4262; neighbours 4 O at 1.50–1.56 Å
P ×2 at 0.8599 0.1920 0.9202; neighbours 4 O at 1.53–1.56 Å
O ×2 at 0.8429 0.8587 0.1171; neighbours 1 P at 1.55 Å, 1 Co at 1.83 Å
O ×2 at 0.1656 0.1470 0.3985; neighbours 1 P at 1.54 Å, 1 Co at 1.84 Å
O ×2 at 0.6591 0.5969 0.1505; neighbours 1 P at 1.51 Å, 1 Co at 2.06 Å
O ×2 at 0.6747 0.1590 0.8889; neighbours 1 P at 1.54 Å, 2 Co at 2.03–2.07 Å
O ×2 at 0.3490 0.4027 0.3594; neighbours 1 P at 1.50 Å, 1 Co at 2.03 Å
O ×2 at 0.0295 0.6882 0.9035; neighbours 1 P at 1.53 Å, 1 Co at 1.94 Å
O ×2 at 0.9729 0.3136 0.5938; neighbours 1 P at 1.55 Å, 1 Co at 1.88 Å
O ×2 at 0.0512 0.9555 0.6414; neighbours 1 P at 1.55 Å
O ×2 at 0.0512 0.5402 0.1346; neighbours 1 P at 1.53 Å
O ×2 at 0.4303 0.0762 0.3602; neighbours 1 P at 1.52 Å, 1 Co at 1.76 Å
O ×2 at 0.1445 0.6169 0.6630; neighbours 1 P at 1.54 Å, 1 Co at 1.88 Å
O ×2 at 0.1570 0.8766 0.1705; neighbours 1 P at 1.56 Å, 2 Co at 2.01–2.18 Å
O ×2 at 0.4411 0.2085 0.6090; neighbours 1 P at 1.56 Å, 2 Co at 1.93–2.13 Å
-- end --

Bill led a charmed life. He was a Depression-era child in Rock Island and fondly recalled how he used to join dozens of neighbors hunting worms at night in Longview Park so they could fish for their suppers from the Mississippi. Decades later he retired from Deere & Company, having served for 36 years as executive pilot, coming on board at the genesis of Deere's aviation department after World War II. Bill is survived by two sons and daughters-in-laws - Bill and Neva, and Tom and Kathy - 16 grandchildren, and six great grandchildren. And me and my husband, Todd. We could not have loved him more.
